<<<
## Crystal structures (calculated, ±0.07 eV/atom)

Na7ZnTi3Si3P3O24
Space group P1 (No. 1), 123 atoms in the conventional cell
Cell: a = 8.829 Å, b = 8.838 Å, c = 21.370 Å, α = 90.32 °, β = 90.18 °, γ = 119.95 °
Na: neighbours 6 to 9 O at 2.28–3.05 Å
Ti: neighbours 6 O at 1.78–2.18 Å
Zn: neighbours 6 O at 1.94–2.35 Å
Si: neighbours 4 O at 1.58–1.67 Å
P: neighbours 4 O at 1.50–1.58 Å
O: neighbours 0 to 1 P at 1.50–1.58 Å, 0 to 1 Zn at 1.94–2.35 Å, 0 to 3 Na at 2.28–3.05 Å, 0 to 1 Ti at 1.78–2.18 Å, 0 to 1 Si at 1.58–1.67 Å
Volume 481.6 Å³ per formula unit, formation energy -2.769 eV/atom

LiMoP2O8
Space group P-1 (No. 2), 12 atoms in the conventional cell
Cell: a = 4.888 Å, b = 4.904 Å, c = 9.307 Å, α = 91.77 °, β = 93.87 °, γ = 119.05 °
Li ×1 at 0.5000 0.0000 0.5000
Mo ×1 at 0.5000 0.5000 0.0000
P ×2 at 0.2015 0.8693 0.1852
O ×2 at 0.1196 0.1860 0.8806
O ×2 at 0.7734 0.1394 0.6567
O ×2 at 0.7397 0.3842 0.8904
O ×2 at 0.5432 0.8135 0.8640
Volume 194.1 Å³ per formula unit, formation energy -2.261 eV/atom

ThCoC2
Space group Amm2 (No. 38), 8 atoms in the conventional cell
Cell: a = 3.786 Å, b = 4.515 Å, c = 6.114 Å
Th ×2 at 0.0000 0.0000 0.9994
Co ×2 at 0.5000 0.0000 0.3928
C ×4 at 0.5000 0.8441 0.6964
Volume 52.3 Å³ per formula unit, formation energy -0.372 eV/atom

GaN
Space group P1 (No. 1), 100 atoms in the conventional cell
Cell: a = 11.074 Å, b = 11.217 Å, c = 11.679 Å, α = 90.70 °, β = 92.61 °, γ = 91.75 °
Ga: neighbours 0 to 4 N at 1.82–2.40 Å, 0 to 3 Ga at 2.35–2.76 Å
N: neighbours 0 to 2 N at 1.10–1.58 Å, 0 to 4 Ga at 1.82–2.40 Å
Volume 29.0 Å³ per formula unit, formation energy 0.157 eV/atom

## Crystal structures (±0.05 eV/atom)

### Y6FeSb2
Space group P-62m (No. 189), 9 atoms in the conventional cell
Cell: a = 8.149 Å, c = 4.165 Å
Y ×3; neighbours 2 Fe at 2.85 Å, 2 Sb at 3.18 Å, 10 Y at 3.36–4.17 Å
Y ×3; neighbours 4 Sb at 3.24 Å, 1 Fe at 3.26 Å, 12 Y at 3.52–4.31 Å
Fe ×1; neighbours 9 Y at 2.85–3.26 Å
Sb ×2; neighbours 9 Y at 3.18–3.24 Å
Volume 239.6 Å³ per formula unit, formation energy -0.667 eV/atom
Same arrangement of atoms: Tb6FeSb2, Ho6MnTe2, Lu6FeSb2, Y6MnBi2

---

### Zn7Mo6O24
Space group P1 (No. 1), 37 atoms in the conventional cell
Cell: a = 7.203 Å, b = 7.867 Å, c = 9.119 Å, α = 104.40 °, β = 103.56 °, γ = 100.80 °
Zn ×1; neighbours 6 O at 1.99–2.21 Å
Zn ×1; neighbours 6 O at 1.99–2.23 Å
Zn ×1; neighbours 5 O at 1.94–2.13 Å
Zn ×1; neighbours 5 O at 1.96–2.12 Å
Zn ×1; neighbours 5 O at 1.97–2.34 Å
Zn ×1; neighbours 5 O at 1.95–2.28 Å
Zn ×1; neighbours 5 O at 1.97–2.25 Å
Mo ×1; neighbours 6 O at 1.84–2.28 Å
Mo ×1; neighbours 6 O at 1.84–2.29 Å
Mo ×1; neighbours 6 O at 1.72–2.31 Å
Mo ×1; neighbours 6 O at 1.72–2.31 Å
Mo ×1; neighbours 5 O at 1.74–2.45 Å
Mo ×1; neighbours 5 O at 1.74–2.46 Å
O ×1; neighbours 2 Mo at 1.96–2.27 Å, 2 Zn at 1.99–2.05 Å
O ×1; neighbours 2 Mo at 1.95–2.24 Å, 2 Zn at 1.99–2.06 Å
O ×1; neighbours 1 Mo at 1.84 Å, 2 Zn at 1.99–2.13 Å
O ×1; neighbours 1 Mo at 1.84 Å, 2 Zn at 1.99–2.13 Å
O ×1; neighbours 1 Mo at 1.85 Å, 2 Zn at 1.97–2.13 Å
O ×1; neighbours 1 Mo at 1.87 Å, 2 Zn at 1.97–2.06 Å
O ×1; neighbours 2 Mo at 1.88–2.28 Å, 2 Zn at 1.97–2.12 Å
O ×1; neighbours 2 Mo at 1.89–2.29 Å, 2 Zn at 1.97–2.12 Å
O ×1; neighbours 1 Mo at 1.72 Å, 1 Zn at 2.05 Å
O ×1; neighbours 1 Mo at 1.72 Å, 1 Zn at 2.05 Å
O ×1; neighbours 1 Mo at 1.81 Å, 2 Zn at 2.07–2.09 Å
O ×1; neighbours 1 Mo at 1.80 Å, 2 Zn at 2.09–2.19 Å
O ×1; neighbours 2 Mo at 1.91–2.31 Å, 2 Zn at 1.98–2.28 Å
>>>

How many lines further up contain "Amm2"?

1